BulkWriteError - MongoDB - mongodb

'''
## Crystal structures (computed, ±1.2 kcal/mol per atom)

LiMnOF2
Space group Pnn2 (No. 34), 20 atoms in the conventional cell
Cell: a = 4.836 Å, b = 5.111 Å, c = 8.343 Å
Li ×2 at 0.5000 0.0000 0.7862; neighbours 4 F at 1.84–2.17 Å, 2 O at 2.11 Å
Li ×2 at 0.5000 0.5000 0.1848; neighbours 2 O at 1.96 Å, 4 F at 2.13–2.33 Å
Mn ×2 at 0.5000 0.0000 0.4275; neighbours 2 O at 1.85 Å, 4 F at 2.00–2.11 Å
Mn ×2 at 0.5000 0.5000 0.5936; neighbours 2 O at 1.86 Å, 4 F at 2.03–2.06 Å
O ×4 at 0.3146 0.1814 0.5864; neighbours 2 Mn at 1.85 Å, 2 Li at 1.96–2.11 Å
F ×4 at 0.2702 0.6503 0.4122; neighbours 2 Li at 1.84–2.33 Å, 2 Mn at 2.03–2.11 Å
F ×4 at 0.2705 0.1645 0.2554; neighbours 2 Mn at 2.00–2.06 Å, 2 Li at 2.13–2.17 Å
Volume 51.5 Å³ per formula unit, formation energy -300 kcal/mol

HoFeB4
Space group Pbam (No. 55), 24 atoms in the conventional cell
Cell: a = 5.864 Å, b = 11.342 Å, c = 3.357 Å
Ho ×4 at 0.3732 0.1502 0.5000; neighbours 14 B at 2.56–2.69 Å, 4 Fe at 2.97–3.05 Å, 5 Ho at 3.36–3.72 Å
Fe ×4 at 0.3670 0.4119 0.5000; neighbours 10 B at 2.19–2.27 Å, 3 Fe at 2.54–3.36 Å, 4 Ho at 2.97–3.05 Å
B ×4 at 0.1116 0.0462 0.0000; neighbours 3 B at 1.68–1.72 Å, 4 Fe at 2.26 Å, 2 Ho at 2.56 Å
B ×4 at 0.1385 0.4683 0.0000; neighbours 3 B at 1.71–1.79 Å, 2 Fe at 2.24 Å, 4 Ho at 2.65 Å
B ×4 at 0.0244 0.1908 0.0000; neighbours 3 B at 1.72–1.81 Å, 2 Fe at 2.24 Å, 4 Ho at 2.62–2.69 Å
B ×4 at 0.2170 0.3160 0.0000; neighbours 3 B at 1.79–1.81 Å, 2 Fe at 2.19 Å, 4 Ho at 2.65–2.68 Å
Volume 55.8 Å³ per formula unit, formation energy -90 kcal/mol
'''
The page goes on here.

I understand this error occurs because of _id duplication in my code. I'm writing an aggregation pipeline where there are no unique fields in _id and I guess that's where duplication occurs. I want to either insert duplicate _id (which I suppose I can't) or create unique _id object.
I tried using BSON.ObjectId() to generate unique id with insert_many() but it says it cannot encode object: {ObjectId('5d4a71227e16ce9599a8d6ac')}, of type:
'$project' : {
'date' : {'$dateToString' : {'format' : '%Y-%m-%d', 'date':
{'$dateFromString': {'dateString': '$createdAt'}}}},
'cinemaid' : 1,
'planid' : 1,
'location' : 1,
'creditworth' : 1,
'amountpaid' : 1,
'upsize' : 1
'$group' : {
'_id' : {'location' : '$location', 'cinemaid' : '$cinemaid', 'planid' :
'$planid', 'date' : '$date',
'credithworth' : {'$sum' : '$creditworth' },
'addons' : { '$sum' : '$amountpaid'},
'upsize' : {'$sum' : '$upsize'}
I expect each aggregated document either with unique _id or duplicate _id to be inserted into collection.

# Relaxed crystal structures (calculated, ±0.05 eV per atom)

MgLa3
Space group Pm-3m (No. 221), 4 atoms in the conventional cell
Cell: a = 5.122 Å
La ×3 at 0.5000 0.5000 0.0000; neighbours 14 La at 3.62–5.12 Å, 4 Mg at 3.62 Å
Mg ×1 at 0.0000 0.0000 0.0000; neighbours 12 La at 3.62 Å
Volume 134.4 Å³ per formula unit, formation energy -0.09 eV per formula unit
Same arrangement of atoms: HoTh3, La3Ag, Hf3Pt, LiPm3

Mg6CoB
Space group Pm (No. 6), 16 atoms in the conventional cell
Cell: a = 7.997 Å, b = 3.119 Å, c = 11.705 Å, β = 95.88 °
Mg ×1 at 0.3994 0.0000 0.6792; neighbours 12 Mg at 3.09–3.36 Å
Mg ×1 at 0.0282 0.0000 0.5543; neighbours 1 B at 2.62 Å, 11 Mg at 3.07–3.24 Å
Mg ×1 at 0.3311 0.5000 0.4475; neighbours 2 Co at 2.71 Å, 10 Mg at 3.04–3.24 Å
Mg ×1 at 0.8348 0.5000 0.3524; neighbours 2 B at 2.38 Å, 2 Co at 2.62 Å, 9 Mg at 2.93–3.39 Å
Mg ×1 at 0.0971 0.5000 0.7797; neighbours 2 B at 2.48 Å, 2 Co at 2.62 Å, 8 Mg at 2.91–3.46 Å
Mg ×1 at 0.7805 0.5000 0.0842; neighbours 2 B at 2.55 Å, 10 Mg at 2.94–3.49 Å, 2 Co at 2.97 Å
Mg ×1 at 0.4379 0.0000 0.9681; neighbours 11 Mg at 3.06–3.36 Å
Mg ×1 at 0.1113 0.0000 0.2512; neighbours 12 Mg at 3.04–3.49 Å
Mg ×1 at 0.6771 0.5000 0.8267; neighbours 2 B at 2.46 Å, 2 Co at 2.56 Å, 9 Mg at 2.96–3.46 Å
Mg ×1 at 0.1309 0.5000 0.0299; neighbours 2 Co at 2.67 Å, 9 Mg at 2.91–3.12 Å
Mg ×1 at 0.4449 0.5000 0.2076; neighbours 2 B at 2.40 Å, 2 Co at 2.66 Å, 10 Mg at 3.04–3.39 Å
Mg ×1 at 0.6979 0.5000 0.5756; neighbours 2 B at 2.66 Å, 2 Co at 2.88 Å, 9 Mg at 2.93–3.19 Å
Co ×1 at 0.9183 0.0000 0.8991; neighbours 1 B at 1.94 Å, 8 Mg at 2.56–2.97 Å, 2 Co at 3.12 Å
Co ×1 at 0.5776 0.0000 0.3776; neighbours 1 B at 1.93 Å, 8 Mg at 2.62–2.88 Å, 2 Co at 3.12 Å
B ×1 at 0.6735 0.0000 0.2327; neighbours 1 Co at 1.93 Å, 6 Mg at 2.38–2.55 Å
B ×1 at 0.8593 0.0000 0.7342; neighbours 1 Co at 1.94 Å, 7 Mg at 2.46–2.66 Å
Volume 145.2 Å³ per formula unit, formation energy 1.25 eV per formula unit
-- end --


MongoDB aggregate return averages only where date key is greater than a specific date in PyMongo

I have a collection that looks something like this;
{_id: 1204187,
'name' : 'name',
'date' : 2020-06-21T00:00:00.000+00:00,
'metric_a' : 88.14502,
'metric_b' : 31.26421,
'metric_c' : 1544.32414,
'info' : {'foreign_key' : 156789,
'country' : 'US',
'tags' : ['a', 'b', 'c']}}
I would like to return aggregated docs, but only aggregate documents where the date is greater than 7-1-2020.
Here is my first attempt;
date_obj = dt.datetime(today.year, today.month, 1)
docs = loads(dumps(collection.aggregate(
'$match' : {
'_id' : '$name',
'metric_a' : {'$avg' : '$metric_a'},
'metric_b' : {'$avg' : '$metric_b'},
metric_c: {'$avg' : '$metric_c'},
},'$match' : {'date' : {'$gte' : date_obj}}
This ends up grouping each document with a different date separately. What am I missing?
Found a solution;
docs = loads(dumps(collection.aggregate(
{'$match' : {'date' : {'$gte' : date_obj}}},
'$group' : {
'_id' : '$name',
'metric_a' : {'$avg' : '$metric_a'},
'metric_b' : {'$avg' : '$metric_b'},
'metric_c' : {'$avg' : '$metric_c'},
'info' : {'$last' : '$info'}
Pretty intuitive, set conditions first and then how and what you want returned.

What are the efficient query for mongodb if value exist on array then don't update and return the error that id already exist

I have an entry stored on my collection like this:
"_id" : ObjectId("5d416c595f19962ff0680dbc"),
"data" : {
"a" : 6,
"b" : [
"image" : "123.jpg",
"hyperlinks" : "google.com",
"expirydate" : ISODate("2019-08-27T06:10:35.074Z"),
"createdate" : ISODate("2019-07-31T10:24:25.311Z"),
"lastmodified" : ISODate("2019-07-31T10:24:25.311Z"),
"__v" : 0
"_id" : ObjectId("5d416c595f19962ff0680dbd"),
"data" : {
"a" : 90,
"b" : [
"image" : "456.jpg",
"hyperlinks" : "google.com",
"expirydate" : ISODate("2019-08-27T06:10:35.074Z"),
"createdate" : ISODate("2019-07-31T10:24:25.311Z"),
"lastmodified" : ISODate("2019-07-31T10:24:25.311Z"),
"__v" : 0
I have to write the query for push userid on b array which is under data object and increment the a counter which is also under data object.
For that, I wrote the Code i.e
db.collection.updateOne({_id: ObjectId("5d416c595f19962ff0680dbd")},
{$inc: {'data.a': 1}, $push: {'data.b': '124sdff54f5s4fg5'}}
I also want to check that if that id exist on array then return the response that following id exist, so for that I wrote extra query which will check and if id exist then return the error response that following id exist,
My question is that any single query will do this? Like I don't want to write Two Queries for single task.
Any help is really appreciated for that
You can add one more check in the update query on "data.b". Following would be the query:
_id: ObjectId("5d416c595f19962ff0680dbd"),
$ne: "124sdff54f5s4fg5"
$inc: {'data.a': 1},
$push: {'data.b': '124sdff54f5s4fg5'}
For duplicate entry, you would get the following response:
{ "acknowledged" : true, "matchedCount" : 0, "modifiedCount" : 0 }
If matched count is 0, you can show the error that the id already exists.
You can use the operator $addToSet to check if the element already exits in the array.
db.collection.updateOne({_id: ObjectId("5d416c595f19962ff0680dbd")},
{$inc: {'data.a': 1}, $addToSet: {'data.b': '124sdff54f5s4fg5'}}

MongoDB update latest subdocument

here is my mongo document..
"_id" : ObjectId("5a69d0acb76d1c2e08e4ccd8"),
"subscriptions" : [
"sub_id" : "5a56fd399dd78e33948c9b8e",
"invoice_id" : "5a56fd399dd78e33948c9b8d"
"sub_id" : "5a56fd399dd78e33948c9b8e"
i want to update and upsert invoice_id into last element of sub-array..
i have tried..
sort: {$natural: -1},
what i want it to be is....
"_id" : ObjectId("5a69d0acb76d1c2e08e4ccd8"),
"subscriptions" : [
"sub_id" : "5a56fd399dd78e33948c9b8e",
"invoice_id" : "5a56fd399dd78e33948c9b8d"
"sub_id" : "5a56fd399dd78e33948c9b8e",
"invoice_id" : "5a56fd399dd78e33948c9b8f"
While there are ways to get the last array element, like Saravana shows in her answer, I don't recommend doing it that way because it introduces race conditions. For example, if two subs are added simultaneously, you can't depend on which one is 'last' in the array.
If an invoice_id has to be tied to a specific sub_id, then it's far better to query and find that specific element in the array, then add the invoice_id to it.
In the comments, the OP indicated that the current order of operations is 1) add sub_id, 2) insert the invoice record into the INVOICE collection and get the invoice_id, 3) add the invoice_id into the new subscription.
However, if you already have the sub_id, then it's better to re-order your operations this way: 1) insert the invoice record and get the invoice_id 2) add both sub_id and invoice_id with a single operation.
Doing this improves performance (eliminates the second update operation), but more importantly, eliminates race conditions because you're adding both sub_id and invoice_id at the same time.
we can get the document and update last element by index
> var doc = db.sub.findOne({"_id" : ObjectId("5a69d0acb76d1c2e08e4ccd8")})
> if ( doc.subscriptions.length - 1 >= 0 )
> db.sub.update({_id:doc._id},doc)
WriteResult({ "nMatched" : 1, "nUpserted" : 0, "nModified" : 1 })
or write an aggregation pipeline to form the document and use it for update
{$match : { "_id" : ObjectId("5a69d0acb76d1c2e08e4ccd8") }},
{$addFields : { last : { $subtract : [{$size : "$subscriptions"},1]}}},
{$unwind : { path :"$subscriptions" , includeArrayIndex : "idx"}},
{$project : { "subscriptions.sub_id" : 1,
"subscriptions.invoice_id" : {
$cond : {
if: { $eq: [ "$idx", "$last" ] },
then: "5a56fd399dd78e33948c9b8f",
else: "$$REMOVE"
{$group : {_id : "$_id", subscriptions : {$push : "$subscriptions"}}}
result doc
"_id" : ObjectId("5a69d0acb76d1c2e08e4ccd8"),
"subscriptions" : [
"sub_id" : "5a56fd399dd78e33948c9b8e"
"sub_id" : "5a56fd399dd78e33948c9b8e",
"invoice_id" : "5a56fd399dd78e33948c9b8f"

How to group in mongodb withtout including _id

so I want to result as :
"id" : 888789999,
"name" : "Malaysian with Attendance Allowance",
but I tried
{$group : {
'id' : '$profiles.id',
'name' : {$first:'$profiles.name'},
an I get an error :
"errmsg" : "The field 'id' must be an accumulator object",
you can try this, to group by profile id and get first name, add project if you need id without underscore.
In group, except _id other fields should have accumulation or aggregation
{$group : {
'_id' : '$profiles.id',
'name' : {$first:'$profiles.name'},
If you don't want to include _id then
{$group : {
_id: null,
'id' : {$first:'$profiles.id'},// any accumulation which you need
'name' : {$first:'$profiles.name'},
$group : {
id : { profiles: { $profiles: "$id" }},
name : {$first:{profiles:{$profiles:"name"}}}

$add operation returns null value

The article is interrupted here by a table of results:
/*
# Crystal structures (computed, ±0.05 eV per atom)

HfZrRh2
Space group Fm-3m (No. 225), 16 atoms in the conventional cell
Cell: a = 6.499 Å
Hf ×4 at 0.5000 0.5000 0.0000
Zr ×4 at 0.0000 0.0000 0.5000
Rh ×8 at 0.7500 0.7500 0.7500
Volume 68.6 Å³ per formula unit, formation energy -3.31 eV per formula unit

---

HfRu
Space group Pm-3m (No. 221), 2 atoms in the conventional cell
Cell: a = 3.218 Å
Hf ×1 at 0.0000 0.0000 0.0000
Ru ×1 at 0.5000 0.5000 0.5000
Volume 33.3 Å³ per formula unit, formation energy -1.69 eV per formula unit

---

ScHfRu2
Space group Fm-3m (No. 225), 16 atoms in the conventional cell
Cell: a = 6.393 Å
Hf ×4 at 0.5000 0.0000 0.5000
Sc ×4 at 0.0000 0.0000 0.5000
Ru ×8 at 0.2500 0.2500 0.7500
Volume 65.3 Å³ per formula unit, formation energy -2.92 eV per formula unit

---

HfRuSi
Space group P-62m (No. 189), 9 atoms in the conventional cell
Cell: a = 6.615 Å, c = 3.651 Å
Hf ×3 at 0.0000 0.4146 0.0000
Si ×2 at 0.3333 0.6667 0.5000
Si ×1 at 0.0000 0.0000 0.0000
Ru ×3 at 0.0000 0.7546 0.5000
Volume 46.1 Å³ per formula unit, formation energy -2.91 eV per formula unit

---

HfRu2Si
Space group Fm-3m (No. 225), 16 atoms in the conventional cell
Cell: a = 6.126 Å
Hf ×4 at 0.5000 0.5000 0.5000
Si ×4 at 0.0000 0.0000 0.0000
Ru ×8 at 0.2500 0.2500 0.2500
Volume 57.5 Å³ per formula unit, formation energy -3.22 eV per formula unit

---

HfRuSi
Space group Ima2 (No. 46), 36 atoms in the conventional cell
Cell: a = 7.296 Å, b = 11.413 Å, c = 6.634 Å
Hf ×4 at 0.2500 0.7182 0.0245
Hf ×4 at 0.2500 0.9970 0.1646
Hf ×4 at 0.7500 0.8020 0.5453
Si ×4 at 0.2500 0.5227 0.2546
Si ×8 at 0.5053 0.8324 0.2447
Ru ×4 at 0.5000 0.0000 0.5011
Ru ×8 at 0.5258 0.6235 0.3704
Volume 46.0 Å³ per formula unit, formation energy -2.93 eV per formula unit
*/

I have collection with document structure :
'year' : 2014,
'month' : 1
I am executing the following operation :
$project : {
'year100' : {$multiply : ["$year" , 100]},
'result' : { '$add' : ['$year100', '$month'] }
I get the following result :
"result" : [
"_id" : ObjectId("5563596c515a88832210f0e4"),
"year100" : 201400.0000000000000000,
"result" : null
Why is add operation returuning null value as against to actual value ? Please help.
MongoDb not allow to used same fields in project to arithmetic operation instead of one $project used two different projects like this :
db.collname.aggregate({ $project : { 'year100' : {$multiply : ["$year" , 100]} ,"month":"$month"} },{"$project":{"year100":1,"result":{"$add":["$year100","$month"]}}})